Exercise.
Count the lines further down that hold "NaMg16Al12"?

Given.
## Crystal structures (calculated, from a machine-learned potential, ±0.05 eV/atom)

NaMg16Al12
Space group R3m (No. 160), 87 atoms in the conventional cell
Cell: a = 14.932 Å, c = 9.017 Å
Na ×3 at 0.3333 0.6667 0.0289; neighbours 7 Mg at 3.02–3.53 Å, 9 Al at 3.19–3.40 Å
Mg ×9 at 0.7808 0.5615 0.2174; neighbours 5 Mg at 3.04–3.49 Å, 6 Al at 3.06–3.10 Å
Mg ×3 at 0.0000 0.0000 0.0030; neighbours 3 Mg at 3.14 Å, 12 Al at 3.19–3.22 Å, 1 Na at 3.24 Å
Mg ×9 at 0.5335 0.0670 0.7812; neighbours 5 Al at 2.89–3.15 Å, 7 Mg at 3.04–3.19 Å, 1 Na at 3.53 Å
Mg ×9 at 0.4402 0.8805 0.1648; neighbours 5 Al at 2.85–3.17 Å, 1 Na at 3.02 Å, 7 Mg at 3.13–3.49 Å
Mg ×18 at 0.7023 0.6935 0.6933; neighbours 5 Al at 2.89–3.20 Å, 7 Mg at 3.05–3.15 Å
Al ×9 at 0.9381 0.8763 0.6946; neighbours 3 Al at 2.67–2.77 Å, 8 Mg at 2.89–3.21 Å, 1 Na at 3.40 Å
Al ×9 at 0.8777 0.7555 0.9352; neighbours 3 Al at 2.67–2.75 Å, 8 Mg at 2.85–3.22 Å
Al ×18 at 0.6686 0.5185 0.5158; neighbours 3 Al at 2.71–2.79 Å, 7 Mg at 2.89–3.19 Å, 1 Na at 3.19 Å
Volume 580.4 Å³ per formula unit, formation energy -0.026 eV/atom

LuPd2Ge
Space group Pnma (No. 62), 16 atoms in the conventional cell
Cell: a = 7.193 Å, b = 7.012 Å, c = 5.466 Å
Lu ×4 at 0.9721 0.7500 0.3561; neighbours 5 Ge at 2.93–3.75 Å, 10 Pd at 2.97–3.54 Å, 4 Lu at 3.78–3.86 Å
Ge ×4 at 0.6185 0.7500 0.6432; neighbours 6 Pd at 2.48–2.60 Å, 5 Lu at 2.93–3.75 Å
Pd ×8 at 0.8161 0.5508 0.9140; neighbours 3 Ge at 2.48–2.60 Å, 4 Pd at 2.79–2.98 Å, 5 Lu at 2.97–3.54 Å
Volume 68.9 Å³ per formula unit, formation energy -0.966 eV/atom

Li2VB5O10
Space group P2_1/c (No. 14), 72 atoms in the conventional cell
Cell: a = 7.091 Å, b = 15.170 Å, c = 7.112 Å, β = 90.55 °
Li ×4 at 0.9090 0.8331 0.4901; neighbours 4 O at 1.92–2.00 Å
Li ×4 at 0.6877 0.0755 0.9061; neighbours 4 O at 1.96–2.04 Å
V ×4 at 0.8540 0.8759 0.9623; neighbours 4 O at 1.87–1.90 Å
B ×4 at 0.8017 0.9734 0.5886; neighbours 3 O at 1.35–1.40 Å
B ×4 at 0.7772 0.2240 0.9786; neighbours 3 O at 1.35–1.40 Å
B ×4 at 0.7527 0.4944 0.7611; neighbours 3 O at 1.34–1.39 Å
B ×4 at 0.6770 0.3805 0.9968; neighbours 4 O at 1.44–1.50 Å
B ×4 at 0.5519 0.7398 0.9950; neighbours 3 O at 1.34–1.40 Å
O ×4 at 0.9017 0.1572 0.9590; neighbours 1 B at 1.35 Å, 1 V at 1.88 Å, 1 Li at 1.99 Å
O ×4 at 0.8583 0.9099 0.7093; neighbours 1 B at 1.35 Å, 1 V at 1.87 Å, 1 Li at 1.98 Å
O ×4 at 0.8246 0.1904 0.5105; neighbours 2 B at 1.36–1.50 Å, 1 Li at 1.92 Å
O ×4 at 0.8356 0.5470 0.8999; neighbours 2 B at 1.39 Å, 1 Li at 2.00 Å
O ×4 at 0.7511 0.5229 0.5791; neighbours 1 B at 1.36 Å, 1 V at 1.90 Å, 1 Li at 1.98 Å
O ×4 at 0.7346 0.7660 0.9839; neighbours 1 B at 1.36 Å, 1 V at 1.88 Å, 1 Li at 1.95 Å
O ×4 at 0.7209 0.0509 0.6386; neighbours 2 B at 1.36–1.48 Å, 1 Li at 1.96 Å
O ×4 at 0.6761 0.4165 0.8073; neighbours 2 B at 1.34–1.45 Å
O ×4 at 0.5880 0.1991 0.9605; neighbours 2 B at 1.40 Å, 1 Li at 2.04 Å
O ×4 at 0.5063 0.6551 0.9626; neighbours 2 B at 1.34–1.44 Å
Volume 191.3 Å³ per formula unit, formation energy -2.635 eV/atom

K2Ta3Cl9
Space group C2/m (No. 12), 56 atoms in the conventional cell
Cell: a = 9.954 Å, b = 16.417 Å, c = 9.352 Å, β = 115.10 °
K ×8 at 0.1066 0.3383 0.8194; neighbours 10 Cl at 2.98–3.93 Å
Ta ×4 at 0.3815 0.5000 0.6330; neighbours 5 Cl at 2.46–2.55 Å, 4 Ta at 2.88 Å
Ta ×8 at 0.3639 0.5877 0.3578; neighbours 5 Cl at 2.45–2.59 Å, 4 Ta at 2.88 Å
Cl ×4 at 0.0000 0.7900 0.5000; neighbours 2 Ta at 2.47 Å, 2 K at 3.43 Å
Cl ×8 at 0.8088 0.6986 0.8252; neighbours 1 Ta at 2.59 Å, 3 K at 3.04–3.12 Å

Solution.
1